Hand Simulator: Survival

Hand Simulator: Survival

185 ratings
By runky
big good guide to doing good
how eat?
step 1: move food to mouth
step 2: press e to engulf the food
how get meat?
step 1: Get rock or sharp stick
step 2: violently bang said rock or sharp stick against an animal such as a frog, tiger, or scorpion
step 3: keep violently banging until food appears
how get coconut?
step 1: get rock
step 2: get the coconut (green things on ground)
step 3: smash them together
step 4: with the rock, smash the brown part of the coconut that comes out
how make fire?
fire is brought to you by frank de dank

translation for females:

"The night is approaching, and it's cold, I might die without a fire.
When the next night approaches, I shall make a fire as to not die; but how do I make a fire?
Pick up a stick, then, put said stick on another stick, then place 3 more sticks on the aforementioned 2 sticks on the ground. The total stick count on the ground should be 5. Then, find 2 rocks; strike those two rocks together over the sticks to create fire."
how make torch?
step 1: kill thing
step 2: take things bone
step 3: take things fat
step 4: put things bone and fat together
step 5: put bone and fat torch near fire
how build house?
step 1: find cool rock
step 2: find a small tree
step 3: bash small tree with cool rock
step 4: take small spear things
step 5: stab 4 small spear things in ground
step 6: grab some more spear things
step 7: hit new spear things against the upright spear things with a rock, and ensure the spear thing is parallel to the ground as a frame to place the floor
step 8: ensure the parallel spear thing is stuck to the upright spear by bashing it with a rock at the intersection point
step 9: repeat with all sides until a nice square forms
step 10: find big tree and smash into logs
step 11: smash logs into planks
step 12: go to the square and place planks on top of parallel plank and hit with rock to secure it
step 13: repeat until a floor starts to form
step 14: ensure the floor does not collapse
step 15: go on top of floor with more planks
step 16: place plank parallel against upright spear to form wall
step 17: smash parallel plank against spear with rock to make wall
step 18: repeat until desired wall is achieved
step 19: try the floor thing but with a ceiling
step 20: don't die
how make spear and spear things?
step 1: grab rock
step 2: cut thin bamboo looking tree with rock
step 3: take cut bamboo looking thing and put it in your hand like a spear
step 4: lightly graze something with it and watch as you steal its life-force
alternate step 4: violently shank the creature until it disintegrates
step 5: see how to get meat
ckoolkid123 18 Jun, 2024 @ 3:45pm 
amazing help
Luko 6 Feb, 2024 @ 8:36am 
dont know how to act, grab or anything else. training is fo ass
no sound
HelloKittyGirl 28 Mar, 2023 @ 6:45am 
Thanks, I’m all set.
mingebag 9 Apr, 2022 @ 10:26pm 
Senpai Ricky UwU 1 Feb, 2022 @ 3:17am 
Splendid guide! I happen to call my self sir Marcus the plier of the third dynasty and i stumbled upon this political assessment to engage my thoughts towards this process and it worked. Thank you so much, young politician.
Welcome back brother 8 Sep, 2021 @ 4:34am 
You may leave the island, but the island will never leave you
mighty cat 6 Aug, 2021 @ 12:54am 
Riverbed 30 Jun, 2021 @ 5:30pm 
wonder why lobsters are useless
chos 27 Jun, 2021 @ 10:42am 
cbt is christian bible time
[4MSK]MeloMustPlay 20 May, 2021 @ 11:56pm 
the hell is a cbt

Exercise.
Copy the lines further down from the one with "NN(C(=O)N[C]1CC1)c1n[nH]nc1C#CF" on.

Given.
/*
## Calculated reaction enthalpies from bond strengths (gas phase, 298.15 K, bond dissociation enthalpies in kcal/mol, ±0.5 kcal/mol)

CCCNCC=O + Br → CCCNCBr + C=O; broken C-C in CCCNCC=O 75.9, Br-H in Br 87.2; formed C-Br in CCCNCBr 68.8, C-H in C=O 88.1; ΔH 163.1 - 156.9 = 6.2 kcal/mol


## Bond strengths (computed, isolated molecules, 298.15 K, machine-learned potential, ±3 kJ/mol)

### CCCC(=O)NCC(C)(C)C

bond	radicals formed	bond dissociation enthalpy (kJ/mol)
C-C	[CH3] + [CH2]CC(=O)NCC(C)(C)C	376
C-C	[CH2]C + [CH2]C(=O)NCC(C)(C)C	360
C-C	[CH2]CC + CC(C)(C)CN[C]=O	368
C-N	CCC[C]=O + CC(C)(C)C[NH]	405
C-N	CCCC([NH])=O + [CH2]C(C)(C)C	408
C-C	[CH2]NC(=O)CCC + C[C](C)C	342
C-C	CCCC(=O)NC[C](C)C + [CH3]	369
C-H	[CH2]CCC(=O)NCC(C)(C)C + [H]	426
C-H	C[CH]CC(=O)NCC(C)(C)C + [H]	417
C-H	CC[CH]C(=O)NCC(C)(C)C + [H]	396
N-H	CCCC(=O)[N]CC(C)(C)C + [H]	449
C-H	CCCC(=O)N[CH]C(C)(C)C + [H]	397
C-H	[CH2]C(C)(C)CNC(=O)CCC + [H]	429

### CN(C)C1(NC(=O)N(N)c2n[nH]nc2C#CF)CC1

bond	radicals formed	bond dissociation enthalpy (kJ/mol)
C-N	[CH3] + C[N]C1(NC(=O)N(N)c2n[nH]nc2C#CF)CC1	325
C-N	C[N]C + NN(C(=O)N[C]1CC1)c1n[nH]nc1C#CF	366
C-N	CN(C)[C]1CC1 + [NH]C(=O)N(N)c1n[nH]nc1C#CF	392
C-N	CN(C)C1([NH])CC1 + NN([C]=O)c1n[nH]nc1C#CF	399
C-N	CN(C)C1(N[C]=O)CC1 + N[N]c1n[nH]nc1C#CF	279
N-N	CN(C)C1(NC(=O)[N]c2n[nH]nc2C#CF)CC1 + [NH2]	255
C-N	CN(C)C1(NC(=O)[N]N)CC1 + FC#Cc1[c]n[nH]n1	365
C-C	CN(C)C1(NC(=O)N(N)c2[c]n[nH]n2)CC1 + [C]#CF	597
C-F	[C]#Cc1n[nH]nc1N(N)C(=O)NC1(N(C)C)CC1 + [F]	519
C-H	[CH2]N(C)C1(NC(=O)N(N)c2n[nH]nc2C#CF)CC1 + [H]	392
N-H	CN(C)C1([N]C(=O)N(N)c2n[nH]nc2C#CF)CC1 + [H]	421
N-H	CN(C)C1(NC(=O)N([NH])c2n[nH]nc2C#CF)CC1 + [H]	349
N-H	CN(C)C1(NC(=O)N(N)C2=N[N]N=C2C#CF)CC1 + [H]	386
C-H	CN(C)C1(NC(=O)N(N)c2n[nH]nc2C#CF)[CH]C1 + [H]	462
*/

Solution.
C-N	C[N]C + NN(C(=O)N[C]1CC1)c1n[nH]nc1C#CF	366
C-N	CN(C)[C]1CC1 + [NH]C(=O)N(N)c1n[nH]nc1C#CF	392
C-N	CN(C)C1([NH])CC1 + NN([C]=O)c1n[nH]nc1C#CF	399
C-N	CN(C)C1(N[C]=O)CC1 + N[N]c1n[nH]nc1C#CF	279
N-N	CN(C)C1(NC(=O)[N]c2n[nH]nc2C#CF)CC1 + [NH2]	255
C-N	CN(C)C1(NC(=O)[N]N)CC1 + FC#Cc1[c]n[nH]n1	365
C-C	CN(C)C1(NC(=O)N(N)c2[c]n[nH]n2)CC1 + [C]#CF	597
C-F	[C]#Cc1n[nH]nc1N(N)C(=O)NC1(N(C)C)CC1 + [F]	519
C-H	[CH2]N(C)C1(NC(=O)N(N)c2n[nH]nc2C#CF)CC1 + [H]	392
N-H	CN(C)C1([N]C(=O)N(N)c2n[nH]nc2C#CF)CC1 + [H]	421
N-H	CN(C)C1(NC(=O)N([NH])c2n[nH]nc2C#CF)CC1 + [H]	349
N-H	CN(C)C1(NC(=O)N(N)C2=N[N]N=C2C#CF)CC1 + [H]	386
C-H	CN(C)C1(NC(=O)N(N)c2n[nH]nc2C#CF)[CH]C1 + [H]	462